One line below contains "4.770". Quote it in full.

Crystal structures of La5C2I9 (computed, ±7 meV/atom)

a) P-1, 556.1 Å³ per formula unit, energy above the lowest 0 meV/atom
   La: 1 to 2 C at 2.34–2.54 Å, 6 to 7 I at 3.18–4.24 Å
   C: 1 C at 1.46 Å, 4 La at 2.34–2.54 Å
   I: 3 to 5 La at 3.18–4.24 Å

b) Pbca, 597.2 Å³ per formula unit, energy above the lowest 12 meV/atom
   La: 1 to 2 C at 2.33–2.54 Å, 5 to 8 I at 3.14–4.26 Å
   C: 1 C at 1.46 Å, 4 La at 2.33–2.54 Å
   I: 3 to 5 La at 3.14–4.26 Å

-----

## Relaxed crystal structures (calculated, ±0.05 eV/atom)

NaLaRu2O6
Space group Fm-3m (No. 225), 40 atoms in the conventional cell
Cell: a = 7.759 Å
Na ×4 at 0.0000 0.0000 0.0000; neighbours 12 O at 2.74 Å
La ×4 at 0.0000 0.5000 0.0000; neighbours 12 O at 2.74 Å
Ru ×8 at 0.2500 0.2500 0.7500; neighbours 6 O at 1.94 Å
O ×24 at 0.2500 0.7500 0.5000; neighbours 2 Ru at 1.94 Å, 2 La at 2.74 Å, 2 Na at 2.74 Å
Volume 116.8 Å³ per formula unit, formation energy -1.762 eV/atom
Same arrangement of atoms: BaSrSn2O6, KCeNb2O6, NaCeHf2O6, KPrNb2O6

LaAu
Space group Cmcm (No. 63), 8 atoms in the conventional cell
Cell: a = 3.945 Å, b = 11.459 Å, c = 4.770 Å
La ×4 at 0.0000 0.6369 0.2500; neighbours 7 Au at 3.15–3.21 Å, 10 La at 3.94–4.77 Å
Au ×4 at 0.0000 0.9160 0.2500; neighbours 2 Au at 3.07 Å, 7 La at 3.15–3.21 Å
Volume 53.9 Å³ per formula unit, formation energy -0.754 eV/atom

MgMn6O7F5
Space group P1 (No. 1), 19 atoms in the conventional cell
Cell: a = 5.216 Å, b = 5.608 Å, c = 7.588 Å, α = 82.99 °, β = 82.93 °, γ = 82.61 °
Mg ×1 at 0.9494 0.6670 0.8626; neighbours 3 F at 1.96–2.39 Å, 3 O at 1.98–2.00 Å
Mn ×1 at 0.4495 0.4335 0.9903; neighbours 4 O at 1.87–1.93 Å, 1 F at 2.45 Å
Mn ×1 at 0.5059 0.8222 0.6359; neighbours 3 O at 1.84–1.96 Å, 3 F at 1.97–2.44 Å
Mn ×1 at 0.5196 0.1726 0.3320; neighbours 4 O at 1.86–1.96 Å, 2 F at 2.19 Å
Mn ×1 at 0.9800 0.2780 0.6502; neighbours 3 O at 2.03–2.26 Å, 3 F at 2.03–2.23 Å
Mn ×1 at 0.0104 0.6691 0.3228; neighbours 3 O at 1.83–1.93 Å, 3 F at 2.02–2.31 Å
Mn ×1 at 0.0264 0.0727 0.0376; neighbours 3 O at 1.84–1.89 Å, 3 F at 1.97–2.55 Å
O ×1 at 0.8970 0.7760 0.1044; neighbours 2 Mn at 1.83–1.86 Å, 1 Mg at 1.98 Å
O ×1 at 0.7179 0.2527 0.1072; neighbours 3 Mn at 1.84–1.92 Å
O ×1 at 0.6627 0.5328 0.7744; neighbours 3 Mn at 1.93–2.24 Å, 1 Mg at 1.98 Å
O ×1 at 0.7306 0.8826 0.4281; neighbours 3 Mn at 1.87–1.96 Å
O ×1 at 0.3218 0.1050 0.5491; neighbours 3 Mn at 1.84–2.03 Å
O ×1 at 0.2897 0.4428 0.2280; neighbours 3 Mn at 1.90–1.96 Å
O ×1 at 0.1563 0.3421 0.8955; neighbours 3 Mn at 1.89–2.26 Å, 1 Mg at 2.00 Å
F ×1 at 0.7933 0.3812 0.4286; neighbours 3 Mn at 2.03–2.20 Å
F ×1 at 0.7929 0.9907 0.7787; neighbours 1 Mg at 1.96 Å, 3 Mn at 2.07–2.55 Å
F ×1 at 0.2696 0.8319 0.8599; neighbours 3 Mn at 1.97–2.45 Å, 1 Mg at 2.01 Å
F ×1 at 0.1450 0.6267 0.5645; neighbours 3 Mn at 2.02–2.44 Å, 1 Mg at 2.39 Å
F ×1 at 0.2820 0.9586 0.2086; neighbours 3 Mn at 1.97–2.31 Å
Volume 217.1 Å³ per formula unit, formation energy -2.367 eV/atom

-----

Relaxed crystal structures (calculated, from a machine-learned potential, ±5 kJ/mol per atom)

LiHoSn
Space group P6_3mc (No. 186), 24 atoms in the conventional cell
Cell: a = 9.226 Å, c = 7.256 Å
Li ×6 at 0.3333 0.1667 0.7864; neighbours 4 Sn at 2.67–3.22 Å, 6 Ho at 3.08–3.38 Å
Li ×2 at 0.6667 0.3333 0.1791; neighbours 4 Sn at 2.69–3.04 Å, 6 Ho at 3.14–3.38 Å
Ho ×6 at 0.0223 0.5111 0.9942; neighbours 6 Li at 3.14–3.38 Å, 6 Sn at 3.15–3.31 Å, 6 Ho at 3.65–4.62 Å

Cell: a = 3.945 Å, b = 11.459 Å, c = 4.770 Å